[Material]
# Crystal structures (computed, ±5 kJ/mol per atom)

MnCoSb
Space group Fm-3m (No. 225), 96 atoms in the conventional cell
Cell: a = 11.703 Å
Mn ×24; neighbours 4 Co at 2.56 Å, 6 Sb at 2.93 Å
Mn ×4; neighbours 8 Co at 2.47 Å, 6 Sb at 3.03 Å
Mn ×4; neighbours 6 Sb at 2.82 Å
Co ×32; neighbours 4 Mn at 2.47–2.56 Å, 4 Sb at 2.58–2.60 Å, 3 Co at 2.85 Å
Sb ×8; neighbours 4 Co at 2.60 Å, 6 Mn at 2.93 Å
Sb ×24; neighbours 4 Co at 2.58 Å, 6 Mn at 2.82–3.03 Å
Volume 50.1 Å³ per formula unit, formation energy -65 kJ/mol

SnGeSe2
Space group Pmc2_1 (No. 26), 8 atoms in the conventional cell
Cell: a = 3.940 Å, b = 4.475 Å, c = 11.081 Å
Sn ×2; neighbours 6 Se at 2.75–3.31 Å
Ge ×2; neighbours 3 Se at 2.53–2.59 Å
Se ×2; neighbours 1 Ge at 2.53 Å, 4 Sn at 2.75–3.31 Å
Se ×2; neighbours 2 Ge at 2.59 Å, 2 Sn at 2.79–3.31 Å
Volume 97.7 Å³ per formula unit, formation energy -139 kJ/mol


Relaxed crystal structures (computed, machine-learned potential, ±0.03 eV per atom)

NBr
Space group Cm (No. 8), 4 atoms in the conventional cell
Cell: a = 4.823 Å, b = 6.299 Å, c = 3.975 Å, β = 114.05 °
Br ×2 at 0.9328 0.0000 0.9324
N ×2 at 0.5669 0.0000 0.5676
Volume 55.1 Å³ per formula unit, formation energy 3.71 eV per formula unit

N3Br
Space group I4_1cd (No. 110), 64 atoms in the conventional cell
Cell: a = 12.996 Å, c = 7.049 Å
Br ×16 at 0.8908 0.3762 0.8122
N ×16 at 0.3055 0.9807 0.4181
N ×16 at 0.3326 0.0665 0.3571
N ×16 at 0.3500 0.1484 0.3139
Volume 74.4 Å³ per formula unit, formation energy 3.80 eV per formula unit

N4Br
Space group P2_1/c (No. 14), 20 atoms in the conventional cell
Cell: a = 6.632 Å, b = 6.538 Å, c = 7.131 Å, β = 115.08 °
Br ×4 at 0.5536 0.0772 0.7692
N ×4 at 0.0744 0.7480 0.2443
N ×4 at 0.9681 0.9172 0.2723
N ×4 at 0.9584 0.5824 0.2689
N ×4 at 0.2404 0.7167 0.1964
Volume 70.0 Å³ per formula unit, formation energy 6.54 eV per formula unit

* * *

Relaxed crystal structures (±0.03 eV/atom)

Na4N3Br
Space group P2_1/c (No. 14), 32 atoms in the conventional cell
Cell: a = 8.979 Å, b = 6.066 Å, c = 14.245 Å, β = 129.01 °
Na ×4; neighbours 5 N at 2.49–2.67 Å, 1 Br at 2.97 Å
Na ×4; neighbours 3 N at 2.44–2.54 Å, 3 Br at 2.77–3.10 Å
Na ×4; neighbours 5 N at 2.53–2.62 Å, 1 Br at 2.85 Å
Na ×4; neighbours 4 N at 2.47–2.72 Å, 1 Br at 2.77 Å
Br ×4; neighbours 6 Na at 2.77–3.10 Å
N ×4; neighbours 6 Na at 2.44–2.55 Å
N ×4; neighbours 6 Na at 2.53–2.72 Å
N ×4; neighbours 5 Na at 2.48–2.58 Å
Volume 150.7 Å³ per formula unit, formation energy 0.658 eV/atom

---

Na2Pr4NBr9O
Space group P2_1 (No. 4), 34 atoms in the conventional cell
Cell: a = 8.470 Å, b = 11.618 Å, c = 9.627 Å, β = 106.26 °
Na ×2; neighbours 6 Br at 2.89–3.08 Å
Na ×2; neighbours 6 Br at 2.88–3.11 Å
Pr ×2; neighbours 1 N at 2.31 Å, 1 O at 2.37 Å, 6 Br at 2.99–3.18 Å
Pr ×2; neighbours 1 N at 2.30 Å, 1 O at 2.36 Å, 6 Br at 2.95–3.25 Å
Pr ×2; neighbours 1 N at 2.29 Å, 1 O at 2.40 Å, 7 Br at 3.01–3.42 Å
Pr ×2; neighbours 1 O at 2.33 Å, 1 N at 2.35 Å, 7 Br at 3.04–3.41 Å
Br ×2; neighbours 2 Na at 2.98–3.02 Å, 4 Pr at 3.18–3.42 Å
Br ×2; neighbours 2 Na at 2.97–3.02 Å, 4 Pr at 3.17–3.41 Å
Br ×2; neighbours 2 Na at 2.91 Å, 2 Pr at 3.03–3.05 Å
Br ×2; neighbours 3 Pr at 2.95–3.13 Å
Br ×2; neighbours 3 Pr at 3.02–3.30 Å, 1 Na at 3.04 Å
Br ×2; neighbours 3 Pr at 3.01–3.30 Å, 1 Na at 3.02 Å
Br ×2; neighbours 3 Pr at 2.99–3.14 Å
Br ×2; neighbours 2 Na at 2.89–3.11 Å, 2 Pr at 3.04–3.08 Å
Br ×2; neighbours 2 Na at 2.88–3.08 Å, 2 Pr at 3.04 Å
N ×2; neighbours 4 Pr at 2.29–2.35 Å

[Request]
Copy the lines before this from the one with "0.2689" on.

[Reply]
N ×4 at 0.9584 0.5824 0.2689
N ×4 at 0.2404 0.7167 0.1964
Volume 70.0 Å³ per formula unit, formation energy 6.54 eV per formula unit

* * *

Relaxed crystal structures (±0.03 eV/atom)

Na4N3Br
Space group P2_1/c (No. 14), 32 atoms in the conventional cell
Cell: a = 8.979 Å, b = 6.066 Å, c = 14.245 Å, β = 129.01 °
Na ×4; neighbours 5 N at 2.49–2.67 Å, 1 Br at 2.97 Å
Na ×4; neighbours 3 N at 2.44–2.54 Å, 3 Br at 2.77–3.10 Å
Na ×4; neighbours 5 N at 2.53–2.62 Å, 1 Br at 2.85 Å
Na ×4; neighbours 4 N at 2.47–2.72 Å, 1 Br at 2.77 Å
Br ×4; neighbours 6 Na at 2.77–3.10 Å
N ×4; neighbours 6 Na at 2.44–2.55 Å
N ×4; neighbours 6 Na at 2.53–2.72 Å
N ×4; neighbours 5 Na at 2.48–2.58 Å
Volume 150.7 Å³ per formula unit, formation energy 0.658 eV/atom

---

Na2Pr4NBr9O
Space group P2_1 (No. 4), 34 atoms in the conventional cell
Cell: a = 8.470 Å, b = 11.618 Å, c = 9.627 Å, β = 106.26 °
Na ×2; neighbours 6 Br at 2.89–3.08 Å
Na ×2; neighbours 6 Br at 2.88–3.11 Å
Pr ×2; neighbours 1 N at 2.31 Å, 1 O at 2.37 Å, 6 Br at 2.99–3.18 Å
Pr ×2; neighbours 1 N at 2.30 Å, 1 O at 2.36 Å, 6 Br at 2.95–3.25 Å
Pr ×2; neighbours 1 N at 2.29 Å, 1 O at 2.40 Å, 7 Br at 3.01–3.42 Å
Pr ×2; neighbours 1 O at 2.33 Å, 1 N at 2.35 Å, 7 Br at 3.04–3.41 Å
Br ×2; neighbours 2 Na at 2.98–3.02 Å, 4 Pr at 3.18–3.42 Å
Br ×2; neighbours 2 Na at 2.97–3.02 Å, 4 Pr at 3.17–3.41 Å
Br ×2; neighbours 2 Na at 2.91 Å, 2 Pr at 3.03–3.05 Å
Br ×2; neighbours 3 Pr at 2.95–3.13 Å
Br ×2; neighbours 3 Pr at 3.02–3.30 Å, 1 Na at 3.04 Å
Br ×2; neighbours 3 Pr at 3.01–3.30 Å, 1 Na at 3.02 Å
Br ×2; neighbours 3 Pr at 2.99–3.14 Å
Br ×2; neighbours 2 Na at 2.89–3.11 Å, 2 Pr at 3.04–3.08 Å
Br ×2; neighbours 2 Na at 2.88–3.08 Å, 2 Pr at 3.04 Å
N ×2; neighbours 4 Pr at 2.29–2.35 Å